Tuesday, March 29, 2005

A Great Day!

Today was the funnest day! Johnny & I took Ethan and Sophie to church at like 7:30am and they watched DVDs and ate poptarts in Daddy's office as we began to rearrange Pastor Dale's office. (FINALLY!) I think we've been planning on doing this since November?!? Taylor and Carter were off with Grandma & Grandpa and after 1 1/2 hours with the little guys we dropped them off with the 'rents too. Then we made a nice trip to IKEA (my favorite!) and got a lot of stuff to hook Dale up!

We got back around 1pm and spent the next several hours assembling, rearranging, sorting and hiding a lot of CRAP!!! I broke so many stinkin' nails today!!! Finally at like 4:30 we "saw the light" and were finally making noticible progress. Dale had a lot of CRAP! (Very important crap I am sure...but meh-ssy!) It's a wonder the guy can get anything done living in that clutter. It really DRIVES ME CRAZY!!!! So I am feeling much better tonight knowing things are much more organized!!!

I really am dying to hear his reaction! He is totally going to pee in his pants with excitement it is just so freakin' cool! I really can't believe we made it look as good as we did! I really think this is my "spiritual gift" (ha ha)...it would have made a really good show on TV. The "before" and "after" are dramatic contrasts!

I am so excited!...Does that make me totally pathetic?

Monday, March 28, 2005

Excuse Me, Waiter, There's a...

This is SO GROSS! Ok so tonight my parents took the boys to go "camp out" at Grandma & Grandpa's new house...so Johnny & I decided to go out on a date (with Sophie) and get some dinner and do some shopping. So Johnny & I decide to head toward the Northridge Mall. We decided to try out the Wood Ranch BBQ which we heard was really good but a little more pricey than say Chili's. So we went in...it seemed really nice. Sophie was a dream...she was just being so plesent and such a sweatheart to be around. We decided to split an entree add a salad, get an appetizer and Johnny got a $6 beer. So the meal was int he $35-40 range. Yikes! But we thought, "What the heck, we don't get the opportunity often!" So the food came...it was REALLY good although the portions were kinda skimpy. Anyway, Sophie is sharing with all of us. As Johnny is finishing up the mashed potatoes, Sophie and I were working on the Ceasar salad. We had eaten everything green on the plate and Sophie popped away the last crouton. Then she was looking at the plate and said, "Ewwww mommy, a bug!" I couldn't even believe it! There on the plate was a baby fly with part of his wings missing covered in parmesean cheese and sitting on my salad plate. I was SO GROSSED OUT!!!! Nasty!!! I mean really!!! You don't expect that from such a nice place!!! And then they only wanted to comp us our $3 salad and $3 appetizer. What a load of crap! $6 is all it's worth for someone to find a fly in their food! (And God only knows were the rest of the wings are. I thought I was going out for a nice meal...not an episode of Fear Factor!) So Johnny pressed the manager and they gave us the whole meal for free. Our legacy lives on!!! Way to go Sophie!!! What's a little fly wing if it saves you a forty dollar meal?!

I still am completely without appetite. The thought of it is still really gross!

Friday, March 25, 2005

It truely is a Good Friday!

Wow...well, after last night...I just feel...I don't know......understood...and not so alone.The Maundy Thursday service was really good for me. Man, I was just lost in worship...it's been a while and I've been thirsty for it...so thirsty. So I felt in many ways God was showering me with his grace and coming to my rescue. And today I felt relieved...understood...satisfied...at rest.

So this Friday has been a GOOD reminder to me of the love that was poured out for me years ago on that cross...but also the love that is poured out on me everyday. In my faltering or my victory His love never ceases to flow. And God knows I need it. Daily. To feel His presence...to be overcome by His love...that is the ONLY thing that then empowers me to love others. (Which lately has sometimes become harder to do.)

"In this is love, not that we have loved God, but that He loved us and sent His son to be the propitiation for our sins. Beloved, if God so loved us, we also ought to love one another. No one has ever seen God; if we love one another, God abides in us and His love is perfected in us."

1 John 4:10-12

Oh, to be perfected in that love!

Thursday, March 24, 2005

Creeping Me Out!!!

Ok so this week started off pretty bad. i woke up Wednesday morning to find a half eaten dead rat on my front door step (I am NOT even kidding!) and then later went to the bathroom and realized I was starting my period AGAIN after only ten days of freedom since last month's ended. NO wonder I was feeling depressed and already raided the kids Easter candy. (Thank God I didn't give anything up for lent!) I just thought how could it get any worse than this? It this a bad omen? Singn of things to come? I mean, come on...a dead rat! I kept thinking of the scene in the Godfather when that guy woke up to find a horse head in my bed. However I quickly ruled out the local mob or the Satanists when I realized I had seen a pretty scruffy stray cat the day before give me an ugly look.

That was just so freakin' creepy!

Wednesday, March 23, 2005

Proverbs 25:21-22

"If your enemy is hungry, give him bread to eat, and if he is thirsty , give him water to drink, for you will heap burning coals on his head, and the Lord will reward you."

I don't really have control over not being hurt. I will continue to be hurt. It is so hard to live in these two realms. One fully aware of the situation and the other pretending like nothing ever happened. Living in this fake reality totally goes against who I am. But it's not my job to change people. All I can do is seek the Lord, find my refuge in His strength and be abundantly filled with love-even if that is what got me in trouble in the first place.

I will not cease being me - the me God created me to be - even if that makes people uncomfortable and exposes sin issues or whatever. It's like what Nathan said last night, I will continue to be honest (which at times can be harsh), but I need God to fill me with His grace so that my every response and action brings God the glory even if I am being treated unfairly in the process.

God, whatever you are doing may it simply drive me to your throne facedown in worship...what more could I ever ask for or desire?

Tuesday, March 22, 2005

Pasted in at this point: calculated results
Relaxed crystal structures (computed, machine-learned potential, ±0.15 kcal/mol per atom)

### Si
Space group P-1 (No. 2), 8 atoms in the conventional cell
Cell: a = 3.800 Å, b = 5.327 Å, c = 8.141 Å, α = 81.46 °, β = 88.07 °, γ = 72.17 °
Si ×2 at 0.2108 0.5180 0.6012; neighbours 3 Si at 2.39–2.49 Å
Si ×2 at 0.6934 0.0947 0.5596; neighbours 5 Si at 2.32–2.49 Å
Si ×2 at 0.5999 0.2677 0.0339; neighbours 4 Si at 2.33–2.43 Å
Si ×2 at 0.8136 0.9462 0.8411; neighbours 4 Si at 2.32–2.43 Å
Volume 19.4 Å³ per formula unit, formation energy 10 kcal/mol

### Si
Space group Cmcm (No. 63), 92 atoms in the conventional cell
Cell: a = 16.675 Å, b = 12.758 Å, c = 9.937 Å
Si ×16 at 0.6192 0.2127 0.0594; neighbours 4 Si at 2.33–2.38 Å
Si ×16 at 0.6761 0.3756 0.1268; neighbours 4 Si at 2.36–2.45 Å
Si ×16 at 0.8078 0.4181 0.0589; neighbours 4 Si at 2.34–2.39 Å
Si ×8 at 0.6011 0.5000 0.0000; neighbours 4 Si at 2.36–2.38 Å
Si ×8 at 0.5000 0.2486 0.9399; neighbours 4 Si at 2.31–2.36 Å
Si ×8 at 0.5000 0.4215 0.8686; neighbours 4 Si at 2.32–2.36 Å
Si ×8 at 0.8843 0.5449 0.7500; neighbours 4 Si at 2.31–2.34 Å
Si ×8 at 0.5707 0.8722 0.7500; neighbours 4 Si at 2.33–2.36 Å
Si ×4 at 0.5000 0.1446 0.7500; neighbours 4 Si at 2.31 Å
Volume 23.0 Å³ per formula unit, formation energy 3 kcal/mol

### Si
Space group P1 (No. 1), 100 atoms in the conventional cell
Cell: a = 12.789 Å, b = 12.894 Å, c = 12.959 Å, α = 76.80 °, β = 70.72 °, γ = 74.02 °
Si: neighbours 3 to 5 Si at 2.25–2.59 Å
Volume 19.2 Å³ per formula unit, formation energy 8 kcal/mol

Relaxed crystal structures (±0.007 eV/atom)

### Si
Space group Fd-3m (No. 227), 136 atoms in the conventional cell, origin choice 2
Cell: a = 14.621 Å
Si ×8 at 0.8750 0.8750 0.3750
Si ×32 at 0.7643 0.7643 0.2643; neighbours 3 Si at 2.29 Å
Si ×96 at 0.1281 0.9336 0.4336; neighbours 4 Si at 2.29–2.42 Å
Volume 23.0 Å³ per formula unit, formation energy 0.419 eV/atom
Same arrangement of atoms: Ge

---

### Si
Space group I-43m (No. 217), 82 atoms in the conventional cell
Cell: a = 12.381 Å
Si ×48 at 0.9778 0.2361 0.6314; neighbours 4 Si at 2.32–2.36 Å
Si ×8 at 0.6088 0.3912 0.3912; neighbours 4 Si at 2.33–2.37 Å
Si ×2 at 0.0000 0.0000 0.0000; neighbours 4 Si at 2.33 Å
Si ×24 at 0.4323 0.5677 0.2085; neighbours 4 Si at 2.36 Å
Volume 23.1 Å³ per formula unit, formation energy 0.170 eV/atom

---

### Si
Space group Ia-3 (No. 206), 16 atoms in the conventional cell
Cell: a = 6.607 Å
Si ×16 at 0.6013 0.6013 0.6013; neighbours 4 Si at 2.32–2.38 Å
Volume 18.0 Å³ per formula unit, formation energy 0.160 eV/atom
Same arrangement of atoms: Ge, C

---

### Si
Space group P6_3/mmc (No. 194), 68 atoms in the conventional cell
Cell: a = 10.327 Å, c = 16.907 Å
Si ×24 at 0.0499 0.7192 0.4355; neighbours 4 Si at 2.35–2.38 Å
Si ×12 at 0.0843 0.5421 0.1352; neighbours 4 Si at 2.35–2.38 Å
Si ×12 at 0.1235 0.2469 0.6387; neighbours 4 Si at 2.33–2.35 Å
Si ×4 at 0.3333 0.6667 0.1804; neighbours 4 Si at 2.35 Å
Si ×4 at 0.0000 0.0000 0.1817; neighbours 4 Si at 2.31–2.33 Å
Si ×6 at 0.0696 0.5348 0.7500; neighbours 4 Si at 2.35–2.38 Å
Si ×6 at 0.2023 0.4046 0.7500; neighbours 4 Si at 2.35 Å
Volume 23.0 Å³ per formula unit, formation energy 0.104 eV/atom

---

### Si
Space group P4_2/nmc (No. 137), 106 atoms in the conventional cell, origin choice 2
Cell: a = 10.072 Å, c = 24.027 Å
Si ×16 at 0.4341 0.0674 0.7214; neighbours 4 Si at 2.34–2.36 Å
Si ×16 at 0.6286 0.0428 0.8618; neighbours 4 Si at 2.36–2.44 Å

Purposely Pursuing Passion

I've been so reminded this week of what it is like when you are serving in your area of passion. On Sunday, man seeing Nathan worship with every fiber of his being, it was like, "Man, that is what you were created to do!" And then the same thing I noticed Monday night at the Beth Moore Bible Study. That lady is passionate about teaching the truths of God.

Sometimes I struggle with that because I feel like I gave up my own personal passions when I became a mom. I love my kids and I love raising them up in the Lord...but it hasn't come without a cost...and now that the kids are getting older I am really being reminded of the passions I once had for ministry and I wonder if I am ever gonna be able to recapture that again...

Ah...more contemplation.

Sunday, March 20, 2005

Stuck on Sunday

Ya know...this week has been weird for me. Some really good highs and still some moments of thoughtful contemplation that leave me sad and depressed. My marriage has seemed to have taken a turn for the best this week. Johnny & I are really connecting even in the chaos of life. There is more of a feeling of teamwork - like we're in this together and we've got to both be diligent to battle life and fight for time with the family. On Friday I was actually able to get the house clean, wash, fold AND put away the laundry BEFORE Johnny got home AND I cleaned the bathrooms! That was QUITE an accomplishment! (I thought this might be a sign of the Lord's retuning...but no such luck...)

But today I went to church and was just overcome with the feeling of loss over a recent friendship that for all practical purposes has ended as I predicted it would. It makes me sad...and lonely.To know someone and feel known by them...to have the access and freedom to be willing to share your "Real" self and then have that all go away...it still is painful for me.

I recently read a Christianity Today interview with Eugene Peterson (author of The Message) and he was discussing the term "spirituality". He was talking about true Christianity being in relationship with people where you are open, honest and vulnerable. That is where the true Christian life is lived out. And what hurts so much is that I feel like I had that (or was really close to living that way in community) and now it's gone. But the "friendship" remains and I am forced to now go on living life and moving back to the surface (chit-chatting about taxes, or the kids or whatever, or the "How are you?" "Fine." surface level fluff) when my heart is longing to reconnect. I guess I just struggle with just letting go of something that was once very precious to me.

It hasn't really gotten all that easier with time...it still hurts. It makes conversation awkward. All I want to do is just sit down for an hour and find out how my friend is REALLY doing...but I fear that is a priviledge I am no longer allowed to have. And that makes me really sad.

I still haven't yet learned how to live in this "new normal"...it still hurts from time to time...and I'm not really sure how to just let it go...so I still feel somewhat stuck...and sad.

Was this how it was supposed to end up? Is it just done, and this is now what life is like? Hmmm...Talk about regret...

I just miss my friend.

Thursday, March 17, 2005

"Recapturing Malia"

I am feeling a bit run down from my life as a mom, wife, housekeeper, chef, nurse, tutor, p.e. coach, interpretur, butt wiper, referee, and personal slave. I am dying to "Recapture Malia". I want to be utilized for me; who I am apart from what I do as a wife and mother. I want to remember the "Malia" side of me. The side of me that holds my passions and my secrets locked up, the side of me most people don't know...but the side of me that gets me out of bed each morning and keeps me pressing on. I long for the day where I am no longer defined by the number of kids I have and therefore put in a box and told where my place is in the world. I love my kids and I love raising them...I just want to do something I am passionate about FOR ME every once in awhile...but I don't really know if that is even possible...